How are people with liver mets doing?



  • zarovka
    zarovka Member Posts: 2,959
    edited April 2017

    Welcome home artist.


  • ShetlandPony
    ShetlandPony Member Posts: 3,063
    edited April 2017

    How awesome, Artist, that you will be able to access a workout room and pool easily. Now you just need a workable schedule, right? And how fun to explore your new neighborhood!

  • artistatheart
    artistatheart Member Posts: 1,437
    edited April 2017

    It was fun Shetland to get out and walk the dog. We have rolling hills and beautiful vista views here. Then later we went to the hot tub which is sooooo soothing and therapeutic. Plus we met a new chatty neighbor! I will try and get out to walk everyday and then I have the summer off so laps in the pool and the elliptical will be my new goal!

  • momallthetime
    momallthetime Member Posts: 1,375
    edited April 2017

    After Sono and BT and urineanalysis the best they could come up with is that it's a UTI due to some moderate blood in results. In the meantime D is kinda back to herself, on the downside the sono mentioned that nothing changed in the liver in comparing to last scan if anything, it got larger. That makes me very anxious.

    Did anyone here hear of a Blood test called the Lactate Dehydrogenase, it's showing up as quite high, almost 10000 and I was reading it's not good. Being that communication is so poor with these ppl i have to guess. Again just have to wait and see.

    Thank you so much for your concerns, everyone. it was scary, specially after last month with all the issues with the low blood counts.

    It's actually been very crazy in the interim my Uncle, 95 mind you in quite a good shape, was Dix with an aggressive bladder cancer. He never had children and we definitely take that roll. So now it's been running to Onco and major decision making. BUt it seems that not much will be done because of his age and he is weak. My sister and I we gotta be there for him. Just need to have things under control with Dani so I could be with him a bit. Freaking unbelieveable.

    Shetland hope you feel better soon.

    Babs what a great time in your life seeing your daughter now, good for you. Yes that phone call was scary.

    Zar keep up your good work. This week is the 2nd round for D, on Thursday and one more next week then I'll ask for scans, they would want it in another round but it will be too long for her, let's see.

    Letmywifelive thanks and how are things by you?

    Hi JFL- as far as I know MO should be cover but you gotta check what coverage you have.

    MJH- sure hope the markers show that things are working.

    To all feel good

  • zarovka
    zarovka Member Posts: 2,959
    edited April 2017

    Mom - Thank you for the update. It's still early for significant improvement, I think or at least I hope. Always amazed how you keep going. You are the Mom All The Time.


  • artistatheart
    artistatheart Member Posts: 1,437
    edited April 2017

    Me too Mom, seems like yo have been on a very long marathon with no in between breaks. I hope things settle down for Dani and your Uncle so you can just breathe for a spell....

  • babs6287
    babs6287 Member Posts: 1,619
    edited April 2017

    Momall. It just never stops for you !!!! Please try to find some breathing time!!!!


  • 50sgirl
    50sgirl Member Posts: 2,071
    edited April 2017

    Momall, Now you are helping care for your uncle, too? Geez, you deserve a break. I don't know how you keep it together. Sending prayers for you and yours. I would be remiss if I didn't add my usual warning that you need to take care of yourself.


  • momallthetime
    momallthetime Member Posts: 1,375
    edited April 2017

    Thank you thank you my dear Gals. Well, I set up a separate folder for each, and I try to write things down. And I have you guys. And I don't know. Sometimes I do think something is wrong with me that I didn't have a a nervous breakdown. But I always go to Plan B anyway, so I'm kinda of ready. Like my SIL says what else is new. I guess I am being carried after all, you know from the Footprints in the Sand. Someone gave it to me a long time ago, it kinda nudges at me. BUT really, look at all of you. The creme de la creme. We aim for the good parts, and Dani helps with that so we all have no choice.

    Artist I just reread, oh, my what good times. Have loads of fun.

    Ziz thanks. Lynne thanks.Yep Zar always here if you need. Babs right? Is there such a thing? My Uncle is a truly special person, he was always there for us. It's our turn now. Waiting on some action now.

    i didn't even go to the other threads yet, aghh, hope everyone is holding on.

  • babs6287
    babs6287 Member Posts: 1,619
    edited April 2017

    Momall. Wishing you and yours a happy Passover. Same to all who celebrate Passover!!!

    For the first time in my life, I'm not going anywhere or doing it. So weird, but after the wedding and then chemo Friday night I'm just too tired. And my dd is in Strasbourg with her husbands family-so strange to say that. My son of course could not make time for us!!! It is what it is!!!!

    Enjoy your family


  • sandibeach57
    sandibeach57 Member Posts: 1,387
    edited April 2017

    Hello. I have a question about my liver mets that are widespread (scattered pattern and lesions). Have you guys found that widespread mets totally disappeared after succesful treatments? MO (and 2nd opinion MO) said CT scan can show (1) shrinkage of lesions, (2) "disappearance" of tiny scattered mets (3) but cannot show active vs dead lesions that have not shrunk. I have had 4 cycles AC, followed by Ibrance/Letrozole. After AC, CT showed subtle regression of liver mets. After 3 months of Ibrance/Letrozole, CT showed 60% reduction. PET scan will not be ordered as MO has no justification other than our curiosity about alive vs dead lesions on CT scans. Liver MRI also would not add to CT result. In addition to CT, MO looks at TMs and liver enzymes. There seems to be no clear answer..can anyone speak to this?

  • zarovka
    zarovka Member Posts: 2,959
    edited April 2017

    Sandi - there is never a clear answer. I am glad your doctors are willing to be precise and honest about the diagnostic tools and their limitations. However, with a 60% reduction in liver mets after 3 months, you can be sure you are responding to Ibrance. That is the key.


  • sandibeach57
    sandibeach57 Member Posts: 1,387
    edited April 2017

    Thanks Z! My granddaughter's name is Zorana and I called her "Z" today. I thought that was funny.


  • MJHJAN1014
    MJHJAN1014 Member Posts: 622
    edited April 2017


    I have heard of Lactate dehydrogenase, or LD. It is an enzyme found all over the body. Back in the day, two types of LD were used in diagnosing heart attacks. Two others of the five "subtypes" are implicated in liver disease. It can also be very elevated when a blood sample is extremely hemolyzed (blood cells rupture) due to traumatic collection. We would call that falsely elevated and would not report the result to the physician. We would request that the sample be redrawn.

    If there is some disruption in the liver, LD could be elevated, but could it also mean that the mets are being blown to kingdom come? I see that LD can also be used as a tumor marker, but I have no laboratory experience with that. Sounds like Dani's clinicians are not explaining this to you? Were there other abnormals seen in the blood work? It might be good to wait till the next blood work and see what the LD result is.

    Sorry to hear about your dear Uncle. Some of us just seem to be caregivers in life; I am certainly one of those people. Remember the instructions for oxygen masks on airplanes: "fit the mask on yourself first and then assist the person next to you!" Good lesson!

    love to all, may the force be with MJH

  • ShetlandPony
    ShetlandPony Member Posts: 3,063
    edited April 2017

    Momall, bless you for taking care of everyone. Wishing you the rest you need.

    Babs and others, Happy Passover!

    Sandibeach, about the scans. Your description of what the CT can show is accurate. I also had widespread, multifocal liver mets. At my three-month scan (on Taxol) many lesions were still seen, but since it was a PET/CT we knew there was no longer any metabolic activity; i.e. the tumors appeared dead/dying/dormant. My TMs were still above normal, but had cut in half and in half again, eventually hitting normal for a whole year. During this time my PETs were normal, but the shapes never disappeared. What has happened with your TMs? Of course, they are accurate for some people and not accurate for others -- but if you see them dropping impressively, that would feel good. In any case, as Zarovka and your onc both say, you are obviously responding well to your drugs. Do you happen to have ILC as I do?

  • JFL
    JFL Member Posts: 1,373
    edited April 2017

    Sandibeach, I see a lot of women around here responding very, very well to treatment and having major improvements (myself included). I can't think of anyone offhand who went all the way to NED with widespread liver involvement but I suspect there are women on these boards who have done that. Sometimes there is residual scar tissue with extensive liver mets that will never fully disappear on the CT scans. I have found PET scans valuable because extensive mets typically go inactive more quickly than they shrink. Also, in my case, they have shown increased metabolic activity despite my tumors shrinking, which eventually led to a progression episode about six months later. It was nice to have a heads up to monitor more closely - I temporarily moved from 6-month scans to 3-month scans at that time.

    Mom and MJH, yes, some of us are just caretakers by nature and can never really fully escape that predisposition! However, we must try to put ourselves first here and there for sanity's sake! I am guilty of forgetting to do that (or just plain ignoring my own advice) . . . .

    Artist, your new home sounds fabulous!! Enjoy.

  • sandibeach57
    sandibeach57 Member Posts: 1,387
    edited April 2017

    Thank you for the feedback regarding widespread liver mets and if responding lesions would ever disappear on CT scans. It seems from your responses that even if large lesions are inactive, they can still appear on CT scans and might even shrink. My CA 15.3 has declined since Oct 2016; from 400s to current 65. Liver enzymes normal. I have IDC according to my MO and path report. I had recurrence of DCIS in 2007 and MOs suspect it was really IDC. Guess breast cancer has been hanging out in my liver these past 10 years with no symptoms, then recently spread to lung arterioles. Bones, brain are fine and AC took care of lung issue.

    I admire all of you who are carrying incredible burden from both your disease and personal life. I read your stories and my soul aches. Thank you for taking time to share your knowledge to help all of us.

  • ShetlandPony
    ShetlandPony Member Posts: 3,063
    edited April 2017

    That's right, Sandi, even inactive tumors can still appear on CT scans. Your dropping TMs is very good news.

    JFL, I have had a similar experience, with increased SUV (accompanied by slowly rising TMs in my case), well before the size of some lesions increased. It was not a dramatic SUV increase, either. How often do you scan now?

  • JFL
    JFL Member Posts: 1,373
    edited April 2017

    Shetland, I waver between scans every 3 months to every 6, based on how things are going. I am currently at 6 months because my blood work has been good. My various bloodlevels rarely go out of normal range but when they trend up, even within normal ranges, they have been spot on. Have a scan coming up in a few weeks . . . Scanxiety!

  • ABeautifulSunset
    ABeautifulSunset Member Posts: 600
    edited April 2017

    I think I'm joining you all here. I've been Bone only for 5 1/2 years so it's a little unnerving. I'll be having a biopsy soon. They changed from a CT guided biopsy to an Ultrasound guided biopsy. Does anyone know the difference, and why one might have one over the other? Then they'll send the tissue to Foundation to get the genetic coding to determine my best course


  • ShetlandPony
    ShetlandPony Member Posts: 3,063
    edited April 2017

    Stefanie, ugh, I'm sorry to read about possible liver mets for you. Is there any question at this point? All I know about CT vs. ultrasound is that ultrasound would be cheaper and less radiation for you. Probably less complicated for the doctor, too. It will be a very good thing to get the F1 testing.

    JFL, I would like to do the same with scans. Since my TMs have proven so accurate, I would like to use them to guide the scanning schedule in the future. In other words, to go longer than three months if the TMs don't change. I have a PET/CT coming up, too. This will be almost three months after switching treatment. My markers have not dropped, so I am a bit worried. I know it could be caused by tumor flare, but it didn't happen that way last time, with Taxol.

  • zarovka
    zarovka Member Posts: 2,959
    edited April 2017

    Stefanie - very interested in the F1 results and how they inform you treatment. Please stop by when that conversation is going on.

    The ultrasound biopsies are generally easier and cheaper. I was scheduled for an ultrasound biopsy, but the radiation oncologist wasn't confident he could see the lesion well enough to get it done with ultrasound. It just depends where it is.


  • JFL
    JFL Member Posts: 1,373
    edited April 2017

    Stefanie, I am sorry you may be joining us over here but it is good to hear from you. 5.5 years is a good run. I don't know about the biopsy issue but am interested in hearing from the others in case I ever get one . . . .

    Shetland, good luck with upcoming scan. I hope it is flair.

  • Almosthere
    Almosthere Member Posts: 177
    edited April 2017

    Ultrasound guided biopsy really is the only way. They likely can see mets on CT scan but it's pretty difficult to freeze your skin and stick a needle into the area of concern using would be more of a blind biopsy. They haven't perfected stereotactic CT biopsies yet as far as I know. It is sorta the same with MRI. They can't crawl into the machine and biopsy things. Until they have an ability to do it stereotacticly they are blind too.

    I had an ultrasound guided liver biopsy to confirm mets at diagnosis in 2015. Using the ultrasound they can watch the needle enter the area of concern. My lesions are now visible only on CT and not even contrast ultrasound (not sure it that's a good thing or not) You will do fine! Just practice holding your breath for 20sec. The pain is minimal.

    Good luck and hopefully the results are benign and you won't belong here 😉

  • momallthetime
    momallthetime Member Posts: 1,375
    edited April 2017

    MJH your warm thoughts are so special. Thanks. The mask, yes Ma'am I'll keep an eye out for it! Very interesting what you mentioned about the LD, there was no trauma, it's taken with the rest of her BT. Her ALP has been inching up, tom she will get new Blood Tests. I dont'want this liver thing to get out of control, that's my fear. But I will only know the new results in a few days. So I'll keep an eye on this one. From what I read on Dr Google, yes, it was disturbing. And no, they are not there to really explain, she doesn't wanna ask. I did not go with her, I will not go tomorrow, and I thought I would wait one more time, if it's still up I will email them. Would you know from any other #s that are liver directed that I should watch for? Ast/Alt are still in the low 60's. So I can't tell. Her 15.3 and the CEA have been going up, but I am still optimistic that this Trial could do something. How are you coming along?

    Babs, you know you were running on a full tank, all the adrenaline from the past few months, it could exhaust anyone. It's so gratifying for you to know your DD is with her additional family and comfortable, that's the best gift for you. I am sad to hear that your son is not available to be with you, as they say it happens in the best of families. Thank you for the best wishes for the Holiday. Holidays are hard on everyone, you just have to do what's best for you. Yes, we were at my DD's home, and had a nice time. Tomorrow she is due to continue with the Trial, so she won't be able to be with the kids, she hates that. This thing is always invading in the moments of life. But we'll be with the kids, and try to distract them. D's sisters are taking the day off and going hiking with them. Not bad. I hope you are coming out of your funk soon. You also miss your daughter, these things are not easy.

    Stefajoy sorry you are here, but it's good they are doing a biopsy. Dani's lesions are visible on the US, they were originally detected in the Pet/CT, but just now she had a scare, so they finally did a US, and they got measurements seem to me very precise. So go for it, it takes a little time to get the results, I even called F1 directly after a week or so, and got the results from them, by the time they sent the results to doc and doc called us, I had it already.

    Everyone else take good care,

The text is interrupted here by numbers from a calculation:
<<<
Lowest-energy products of mixtures of solids, 0 K (computed, from a machine-learned potential)

Cr2S3 + Ir: no products of lower energy found
3 CuO + 3 K2O -> K3Cu2O4 + K3CuO2   -275 ± 20 kJ/mol
CaTe + Tm: no products of lower energy found
BaTe + Mo: no products of lower energy found
2 AuCl3 + W -> 2 Au + WCl6   -372 ± 17 kJ/mol
HCl + Pd: no products of lower energy found
Li2O + UO3 -> Li2UO4   -149 ± 11 kJ/mol
Bi2Te3 + GeTe: no products of lower energy found


EuF2 + Sr ⟶ Eu + SrF2   −0.27 ± 0.08 eV
Li2S + U: no products of lower energy found
3 Na2O + 2 Pr ⟶ 6 Na + Pr2O3   −5.76 ± 0.2 eV
Ho2O3 + In: no products of lower energy found
>>>

  • artistatheart
    artistatheart Member Posts: 1,437
    edited April 2017

    Thanks JFL. I am indeed loving the smaller, cozier simplicity of this new house.

    Oh Stefajoy, Not the news anyone wants. I hope the 5.5 years points to slow moving mets in all areas and you are an exceptional responder. Biopsy was pretty easy....

    babe, I'm not doing much either. All the kids are scattered and my family hasn't said anything about anything going on. Which is fine since it is a 4 hour drive anyway. Weird for me too, I miss all the kid stuff at Easter.....

    And yes, Happy Passover to all who celebrate!

  • ABeautifulSunset
    ABeautifulSunset Member Posts: 600
    edited April 2017

    does anyone know how long it will take for me to feel good after my liver biopsy? It's on Wednesday and I have dinner plans with friends on Friday. Should I cancek

  • Almosthere
    Almosthere Member Posts: 177
    edited April 2017

    ou should feel well enough to go for dinner on Friday. The liver has little pain, just the outer capsule. You will just have a dressing on the puncture site and a little superficial discomfort at the site! Have fun at dinner!

  • letmywifelive
    letmywifelive Member Posts: 303
    edited April 2017

    when my wife did her liver biopsy, she was fully active by next morning. Just felt a little worn out after the biopsy for a few hrs

  • eicats
    eicats Member Posts: 3
    edited April 2017

    I just wanted to add my two cents that you should be fine to go to dinner on Friday. However, I had a liver biopsy over a week ago and I'm still having muscle pain in my side off and on. Not enough to stop me from doing anything, like dinner, however I have had to take Tylenol to sleep at night cause it hurts to breathe when I'm in certain positions. I think it has to do with the fact that they went between my ribs through the intercostal muscles which are now sore and trying to heal. Not to scare you, but I wish someone had told me this was a possibility before I went in so I could have been better mentally prepared.